Mexico struggles with shortages on the homefront

President Fox has set a goal of doubling annual housing starts by 2006.

March 13, 2001

Carla Najera can hardly believe that the five years she, her husband, and their small son have lived shoehorned into her in-laws' house are about to end.

"Moving into our own place is simply a dream come true," she says while touring a 540-square-foot model like the town house she and her husband just bought.

The Najeras are indeed among the fortunate.

Some experts estimate that Mexico is 5 million housing units short. The housing crisis is most acute along the border with the US, where the booming assembly and manufacturing sectors attract hundreds of thousands of Mexicans from other parts of the country every year.

Mexican border specialists increasingly see solving the housing crisis as a way to keep productive Mexicans from abandoning their country for the US.

"Mexicans can find good jobs and earn a decent living on our side of the border," says Ernesto Ruffo, Mexican President Vicente Fox's point man on the northern border. "But if they can't provide their families a decent place to live, they are going to continue thinking there's something better on the other side."

President Fox has set the ambitious goal of more than doubling annual housing starts over his six-year term, from last year's 320,000 to 750,000 by 2006.

The housing crunch has many causes. Credit dried up after Mexico's peso crisis in 1995 and is only now becoming available again, as the country's financial institutions regain strength. The economic downturn left the government with scant resources for public housing schemes.

Mexico's centralized public finance structure leaves municipalities strapped to extend water, sewage, and paving to new areas and spur development.

Housing experts say more public-private initiatives like the one that yielded the Najeras' new home is one answer. Creating a secondary mortgage market, like the US has, would also help, they say, adding that Mexico also needs to make it easier for nonprofit organizations to help poor families build their own, decent housing.

Ciudad Juarez, a humming industrial city of more than 1.3 million across the Rio Grande from El Paso, Texas, has one of the country's most severe housing crunches - 70,000 units short.

"Just to keep up with the incoming population we'd have to build 10,000 houses a year, and that would do nothing for the thousands already living in unacceptable conditions," says Jose Luis Garza, Juarez director of Infonavit, the Mexican government's largest mortgage financing program.

Hovel towns built from wooden pallets and roofing paper have sprung up on the flat desert periphery. Residents wait for water trucks to pass to fill their plastic buckets, and tap into pirated electrical lines that snake across the desert floor.

"It's not so much a problem of quantity as one of quality," says David Arelle, president of Condak-Pulte, one of northern Mexico's largest home builders.

"The numbers don't mean all those families are out on the streets, but they are in substandard housing or overcrowded conditions."

Mr. Arelle, whose company works with Infonavit and large local companies to build employer-assisted housing, says one good sign is that the government is changing its vision of housing.

"Before, the government saw its housing programs as spending." he says. "Now the attitude is much more that it's an investment."

The government is beginning to understand that decent housing means higher employment and social stability, children staying in school longer, and less Mexican talent lost to emigration, he says.

Condak-Pulte builds housing in Juarez for Delphi, the auto-parts supplier. While Delphi's assembly workforce has a 10 percent monthly turnover rate - typical for the border's maquiladoras, or assembly plants - Delphi's turnover among participants in the company's employer-assisted housing program is only about 1 percent a year.

Delphi helps with the monthly payments, and the company also loans the 20 percent down payment on a program house for the qualifying worker who can't afford it. If the employee stays with Delphi five years, the loan is forgiven.

"Good jobs and good housing equal stability," says Michael Hissam, spokesman for Delphi in Juarez. By the time its program is complete, Delphi plans to have built 7,000 houses in seven Mexican cities.

Still, other housing specialists say Mexico needs a wider variety of housing options.

In Tijuana, a maquiladora border city like Juarez, at least 200,000 factory workers are shut out of traditional low-cost housing because they're salaries are too low.

(simulation data from elsewhere)
Crystal structures (calculated, ±5 kJ/mol per atom)

BaC2
Space group I4/mmm (No. 139), 6 atoms in the conventional cell
Cell: a = 4.329 Å, c = 7.202 Å
Ba ×2 at 0.5000 0.5000 0.5000
C ×4 at 0.5000 0.5000 0.0875
Volume 67.5 Å³ per formula unit, formation energy -43 kJ/mol
Same arrangement of atoms: EuC2, GdC2, SrC2, PuC2

---

BaC
Space group Fm-3m (No. 225), 8 atoms in the conventional cell
Cell: a = 5.964 Å
Ba ×4 at 0.0000 0.0000 0.5000
C ×4 at 0.0000 0.5000 0.5000
Volume 53.0 Å³ per formula unit, formation energy 239 kJ/mol
Same arrangement of atoms: FeH, TmSb, HoSb, SmBi

-----

# Crystal structures (calculated, ±1.2 kcal/mol per atom)

### Li12CoCr3C4P4O28
Space group Pm (No. 6), 52 atoms in the conventional cell
Cell: a = 8.554 Å, b = 6.331 Å, c = 9.781 Å, β = 95.74 °
Li ×1 at 0.8942 0.5000 0.4092; neighbours 4 O at 1.86–2.11 Å
Li ×1 at 0.8890 0.5000 0.8974; neighbours 4 O at 1.82–2.09 Å
Li ×2 at 0.7337 0.7277 0.1432; neighbours 5 O at 2.08–2.25 Å
Li ×2 at 0.7305 0.7316 0.6398; neighbours 5 O at 2.08–2.20 Å
Li ×2 at 0.2691 0.2322 0.3613; neighbours 5 O at 2.08–2.20 Å
Li ×2 at 0.2665 0.2266 0.8590; neighbours 5 O at 2.08–2.25 Å
Li ×1 at 0.1107 0.0000 0.0975; neighbours 4 O at 1.82–2.08 Å
Li ×1 at 0.1121 0.0000 0.5968; neighbours 4 O at 1.81–2.08 Å
Cr ×1 at 0.6671 0.0000 0.4026; neighbours 6 O at 2.00–2.41 Å
Cr ×1 at 0.6667 0.0000 0.9004; neighbours 6 O at 2.00–2.42 Å
Cr ×1 at 0.3312 0.5000 0.0987; neighbours 6 O at 2.00–2.44 Å
Co ×1 at 0.3341 0.5000 0.6027; neighbours 6 O at 2.00–2.28 Å
P ×1 at 0.5930 0.5000 0.3694; neighbours 4 O at 1.52–1.55 Å
P ×1 at 0.5889 0.5000 0.8655; neighbours 4 O at 1.52–1.54 Å
P ×1 at 0.4067 0.0000 0.1310; neighbours 4 O at 1.52–1.54 Å
P ×1 at 0.4066 0.0000 0.6312; neighbours 4 O at 1.52–1.54 Å
C ×1 at 0.9606 0.0000 0.3372; neighbours 3 O at 1.27–1.31 Å
C ×1 at 0.9607 0.0000 0.8367; neighbours 3 O at 1.27–1.30 Å
C ×1 at 0.0373 0.5000 0.1641; neighbours 3 O at 1.26–1.31 Å
C ×1 at 0.0456 0.5000 0.6634; neighbours 3 O at 1.27–1.30 Å
O ×1 at 0.9473 0.0000 0.4650; neighbours 1 C at 1.27 Å, 1 Li at 1.81 Å, 1 Cr at 2.41 Å
O ×1 at 0.9039 0.5000 0.2138; neighbours 1 C at 1.28 Å, 3 Li at 1.92–2.11 Å
O ×1 at 0.9470 0.0000 0.9643; neighbours 1 C at 1.27 Å, 1 Li at 1.82 Å, 1 Cr at 2.42 Å
O ×1 at 0.8313 0.0000 0.2539; neighbours 1 C at 1.31 Å, 1 Cr at 2.12 Å, 2 Li at 2.16 Å
O ×1 at 0.9056 0.5000 0.7010; neighbours 1 C at 1.29 Å, 3 Li at 1.94–2.14 Å
O ×1 at 0.8323 0.0000 0.7528; neighbours 1 C at 1.30 Å, 1 Cr at 2.12 Å, 2 Li at 2.16 Å
O ×2 at 0.6936 0.6877 0.4286; neighbours 1 P at 1.55 Å, 1 Cr at 2.00 Å, 2 Li at 2.08–2.11 Å
O ×2 at 0.6922 0.6873 0.9201; neighbours 1 P at 1.54 Å, 1 Cr at 2.00 Å, 2 Li at 2.09–2.19 Å
O ×1 at 0.5720 0.0000 0.0857; neighbours 1 P at 1.52 Å, 1 Cr at 2.06 Å, 2 Li at 2.25 Å
O ×1 at 0.5855 0.5000 0.2120; neighbours 1 P at 1.53 Å, 2 Li at 2.08 Å, 1 Cr at 2.34 Å
O ×1 at 0.5728 0.0000 0.5878; neighbours 1 P at 1.52 Å, 1 Cr at 2.06 Å, 2 Li at 2.20 Å
O ×1 at 0.5703 0.5000 0.7071; neighbours 1 P at 1.54 Å, 2 Li at 2.15 Å, 1 Co at 2.17 Å
O ×1 at 0.4162 0.0000 0.2881; neighbours 1 P at 1.53 Å, 2 Li at 2.11 Å, 1 Cr at 2.32 Å
O ×1 at 0.4272 0.5000 0.4126; neighbours 1 P at 1.52 Å, 1 Co at 2.09 Å, 2 Li at 2.20 Å
O ×1 at 0.4151 0.0000 0.7886; neighbours 1 P at 1.53 Å, 2 Li at 2.08 Å, 1 Cr at 2.31 Å
O ×1 at 0.4271 0.5000 0.9159; neighbours 1 P at 1.52 Å, 1 Cr at 2.04 Å, 2 Li at 2.25 Å
O ×2 at 0.3061 0.8123 0.0724; neighbours 1 P at 1.54 Å, 1 Cr at 2.00 Å, 2 Li at 2.08 Å

"We need to find ways to provide housing to this population now so we can stop this problem of having whole neighborhoods of substandard and serviceless houses," says Carlos Graizbord, director of Tijuana's Planning Institute.

With its population expected to nearly double to 2 million by 2020, Tijuana is identifying and preparing for legal development thousands of acres that might otherwise have followed the more typical course of squatter development.

But Mr. Graizbord and others say the border's greatest need is to create new ways of financing housing for low-income workers. Creating tax incentives to stimulate nonprofit housing organizations is one idea.

Since almost two-thirds of new jobs are now in the informal economy, Maria Luisa Garcia Amaral, an urban studies expert at Juarez's autonomous university, says employer-based programs will not apply to most families.

About half of Juarez's existing housing stock was owner-built. With in-migration continuing from rural regions of Mexico, where self-construction remains a strong tradition, experts like Ms. Garcia say housing solutions must also include incentives and improvement loans for those who build their own home.

(c) Copyright 2001. The Christian Science Monitor